== Data ==
'''
Bonds broken and formed, calculated (isolated molecules, 298.15 K, bond dissociation enthalpies in kcal/mol, from a machine-learned potential, ±0.5 kcal/mol)

CSc1cnc(SC)nc1 + Cl -> CSc1cnc(SCCl)nc1 + [H][H]
Broken: C-H in CSc1cnc(SC)nc1 94.7, Cl-H in Cl 103.0
Formed: C-Cl in CSc1cnc(SCCl)nc1 75.7, H-H in [H][H] 104.1
ΔH = 197.7 - 179.8 = 17.9 kcal/mol

CN(C)N1CCC(C2CC2)CC1=O + [H][H] -> CNC + O=C1CC(C2CC2)CCN1
Broken: N-N in CN(C)N1CCC(C2CC2)CC1=O 68.3, H-H in [H][H] 104.1
Formed: N-H in CNC 93.8, N-H in O=C1CC(C2CC2)CCN1 107.4
ΔH = 172.4 - 201.2 = -28.8 kcal/mol
'''

== Task ==
Count the lines further up that hold "from"?

== Answer ==
1

April 26th, 2024


1. Debate begins on the new base law

After some tension between the government and the pro-dialogue opposition regarding the labor chapter, which almost caused the collapse of negotiations over the Base Law, the Chamber of Deputies started the plenary session of commissions where the ruling party will try to obtain an opinion for the new Base Law and the tax reform, and to promote its consideration for approval in the Chamber of Deputies next Monday. A long day is foreseen. Although there is an agreement on the way, there are still differences in key points of the discussion, especially in the above-mentioned labor chapter. The proposal made by the radicals, which envisions a radical reform of the Argentine labor system, was added. This proposal was rejected by the PRO and the Hacemos block, led by Ritondo and Pichetto. Therefore, although the government has enough numbers to obtain the committee’s opinion and to submit it for discussion in the Chamber, approval will not be so easy.

Infobae: Diputados: con diferencias entre los bloques dialoguistas, comenzó el debate de la Ley Bases y la reforma laboral y fiscal

2. Protest in defense of the public university

On Tuesday, protests were held in different parts of the country in defense of the national public university, where students and social and political movements gathered to demand funds and access to quality higher education as a right. In response, the National Government clarified that it has no intention of closing universities and that, although the funds will be transferred to the institutions, it expects them to comply with an audit process to evaluate their use. Finally, on Wednesday, the opposition called for a session in the Chamber of Deputies to debate the university budget. This failed to take place due to lack of quorum, since most of the legislators of La Libertad Avanza, the PRO and the Unión Cívica Radical, among other blocks, did not show up for the session.   

Página 12: Masiva marcha universitaria: la reacción de Milei y las repercusiones

3. The Government recorded a surplus of AR$ 257 billion

On national TV and together with his economic team, President Javier Milei offered an analysis of his government’s economic policy. He mentioned that the public sector recorded a surplus of more than AR$ 275 billion, achieving a financial surplus of 0.2% of the GDP in the first quarter, the first surplus since 2008. He highlighted that the figure was achieved thanks to the reduction of 76% of transfers to the provinces, 87% of public works and 50% fewer political posts, elimination of agencies and reduction of advertising. He also mentioned that support was also given to vulnerable sectors through the increase of different social plans. Finally, he mentioned that the projected economic growth will be focused on three stages: The expansion of strategic sectors such as gas, oil, the countryside and mining; as well as the recomposition of real wages; the low capitalization of the economy to generate investment opportunities with high returns; and the retraction of the treasury to return 15 points of GDP to the private sector in the form of savings, to finance investment.

Clarín: Con fuerte respaldo a Caputo, Milei ratificó el ajuste tras lograr primer superávit financiero en 16 años

4. Javier Milei was present at Fundación Libertad’s Annual Dinner

President Javier Milei gave a speech at the annual dinner of Fundación Libertad. In it, he elaborated on his economic achievements, responded to criticisms to his program, defended the adjustment course and the no monetary emission policy, and made clear that he will go ahead, even if he does not have the political support. “We have a stabilization program, a disinflation program. Because there is a reason for inflation to go down. It is not that it goes down by magic.” He reinforced the concept of recovery, pointing out that “when we received that monumental deficit of 15 points of GDP, 5 in the treasury and 10 in the Central Bank, today, between the adjustment we made in the treasury and the adjustment the Central Bank has made, from 15 points we reduced it to 13.” “If we want to raise and improve the quality of life of Argentines, we must attack the fiscal deficit, we must attack public spending and not only at the national level, we must also attack it at the provincial and municipal levels.” The audience included political representatives such as Mauricio Macri; Luis Lacalle Pou and José María Aznar, and important Argentine businessmen.

Ámbito Financiero: Javier Milei ratificó el rumbo económico y minimizó al poder político

5. Economic activity fell again

In a context of recession and high inflation, the Monthly Economic Activity Estimator (EMAE) registered a 3.2% drop in February compared to the same month of last year. This is the fourth consecutive month of negative year-on-year results, after the drops recorded in November (-0.9%), December (-4.5%) and January (-4%). Compared to the same month of 2023, seven sectors of activity that make up the EMAE registered increases in February, among which Fishing (+31.6% y-o-y improvement) and Mining and Quarrying (11.7% y-o-y) stood out. Electricity, gas and water (7.6%), Agriculture, livestock, hunting and forestry (5.5%), Education (1.8%), Social and health services (1.8%) and Public administration and defense (1%) also improved, according to data published by the Indec Institute. On the other hand, eight sectors of activity registered decreases in the interannual comparison, among which Construction (-19.1% y/y) and Financial Intermediation (-12.1% y/y) stand out. Together with Manufacturing Industry (-8.4% y/y) and Wholesale, Retail Trade and Repairs (-5.5% y/y) contributed 3.1 percentage points to the y/y fall of the EMAE.

Infobae: La actividad económica cayó 3,2% en febrero y fue el cuarto mes consecutivo de retracción